If you have a large amount of credit card debt and other unsecured debt that you are trying to resolve, you may be looking into some of your options. Debt settlement is definitely a viable option and it could help you get out of debt much sooner than you realize as well as saving you many thousands of dollars. Another option you may be considering is debt consolidation - a process where you take all of your credit card debt and other unsecured debt and you combine them (or consolidate them) into one large loan account. What are the differences between these two options? What direction is best for you?
Debt Settlement versus Debt Consolidation
If you desire to consolidate all of your unsecured accounts into one simple but large monthly payment, you will first need to make sure your credit is in good shape. A bank or financial institution (like Lending Club) will demand that you are a good risk to them before they would ever consider giving you a large loan. Therefore having a credit score above 700 is likely and some places will even have a minimum credit score of 720. Another requirement in order to qualify for a consolidation loan is to have sufficient income. Anyone giving you a large loan will insist that you are financially healthy enough to pay back the loan they may give you.

Relaxed crystal structures (calculated, machine-learned potential, ±5 kJ/mol per atom)

Mg2AuZn
Space group Imm2 (No. 44), 8 atoms in the conventional cell
Cell: a = 3.435 Å, b = 7.827 Å, c = 5.801 Å
Mg ×4 at 0.5000 0.7009 0.6673; neighbours 3 Au at 2.73–2.77 Å, 3 Zn at 2.86–2.95 Å, 7 Mg at 3.14–3.46 Å
Zn ×2 at 0.0000 0.0000 0.7549; neighbours 2 Au at 2.62 Å, 6 Mg at 2.86–2.95 Å
Au ×2 at 0.5000 0.0000 0.4133; neighbours 2 Zn at 2.62 Å, 6 Mg at 2.73–2.77 Å
Volume 78.0 Å³ per formula unit, formation energy -86 kJ/mol

Ba2MgLaBiO6
Space group P1 (No. 1), 11 atoms in the conventional cell
Cell: a = 5.792 Å, b = 5.874 Å, c = 7.215 Å, α = 70.99 °, β = 69.81 °, γ = 63.87 °
Ba ×1 at 0.8115 0.8458 0.1848; neighbours 8 O at 2.56–3.43 Å
Ba ×1 at 0.2036 0.2087 0.9189; neighbours 7 O at 2.49–3.30 Å
La ×1 at 0.0156 0.0836 0.5113; neighbours 6 O at 2.21–2.73 Å
Mg ×1 at 0.4704 0.4727 0.3706; neighbours 4 O at 1.93–2.04 Å
Bi ×1 at 0.5721 0.5983 0.7986; neighbours 3 O at 2.02–2.07 Å
O ×1 at 0.1711 0.7066 0.8338; neighbours 1 Bi at 2.06 Å, 3 Ba at 2.72–3.30 Å, 1 La at 2.73 Å
O ×1 at 0.2578 0.8218 0.2619; neighbours 1 Mg at 1.93 Å, 1 La at 2.39 Å, 3 Ba at 2.76–3.12 Å
O ×1 at 0.8255 0.3064 0.2167; neighbours 1 Mg at 1.94 Å, 1 La at 2.44 Å, 3 Ba at 2.49–3.07 Å
O ×1 at 0.6825 0.2002 0.8701; neighbours 1 Bi at 2.07 Å, 3 Ba at 2.60–3.18 Å, 1 La at 2.73 Å
O ×1 at 0.3205 0.2080 0.5198; neighbours 1 Mg at 1.94 Å, 1 La at 2.21 Å, 2 Ba at 2.72–3.43 Å
O ×1 at 0.6695 0.5479 0.5134; neighbours 1 Bi at 2.02 Å, 1 Mg at 2.04 Å, 1 Ba at 2.56 Å, 1 La at 2.58 Å
Volume 202.4 Å³ per formula unit, formation energy -2800 kJ/mol

LaYCu2
Space group Pmm2 (No. 25), 4 atoms in the conventional cell
Cell: a = 3.515 Å, b = 5.048 Å, c = 5.050 Å
La ×1 at 0.5000 0.0000 0.6261; neighbours 8 Cu at 3.07 Å, 6 La at 3.52–5.05 Å, 4 Y at 3.56 Å
Y ×1 at 0.5000 0.5000 0.1243; neighbours 8 Cu at 3.07–3.09 Å, 2 Y at 3.52 Å, 4 La at 3.56 Å
Cu ×1 at 0.0000 0.5000 0.6220; neighbours 4 Y at 3.07–3.09 Å, 4 La at 3.08 Å
Cu ×1 at 0.0000 0.0000 0.1276; neighbours 4 La at 3.07 Å, 4 Y at 3.08 Å
Volume 89.6 Å³ per formula unit, formation energy -54 kJ/mol

Co2VN3
Space group Cmc2_1 (No. 36), 24 atoms in the conventional cell
Cell: a = 9.328 Å, b = 5.456 Å, c = 5.127 Å
V ×4 at 0.0000 0.6674 0.0383; neighbours 4 N at 1.81–1.88 Å
Co ×8 at 0.1659 0.8313 0.5275; neighbours 4 N at 1.95–1.98 Å
N ×8 at 0.1587 0.8293 0.1444; neighbours 1 V at 1.81 Å, 3 Co at 1.95–1.97 Å
N ×4 at 0.0000 0.6520 0.6738; neighbours 2 V at 1.87 Å, 2 Co at 1.98 Å
Volume 65.2 Å³ per formula unit, formation energy -68 kJ/mol

V4P3
Space group Cmcm (No. 63), 56 atoms in the conventional cell
Cell: a = 3.233 Å, b = 13.262 Å, c = 17.204 Å
V ×8 at 0.0000 0.2635 0.1606; neighbours 6 P at 2.33–2.56 Å, 8 V at 2.78–3.39 Å
V ×8 at 0.0000 0.4663 0.1195; neighbours 5 P at 2.34–2.42 Å, 9 V at 2.65–3.23 Å
V ×8 at 0.0000 0.3326 0.9711; neighbours 5 P at 2.40–2.46 Å, 11 V at 2.79–3.39 Å
V ×4 at 0.0000 0.0000 0.0000; neighbours 4 P at 2.39–2.47 Å, 10 V at 2.65–3.23 Å
V ×4 at 0.5000 0.4415 0.7500; neighbours 6 P at 2.34–2.47 Å, 8 V at 3.03–3.23 Å
P ×8 at 0.0000 0.0973 0.1172; neighbours 7 V at 2.33–2.40 Å
P ×8 at 0.0000 0.1577 0.9239; neighbours 8 V at 2.41–2.47 Å
P ×4 at 0.0000 0.3034 0.7500; neighbours 6 V at 2.40–2.44 Å
P ×4 at 0.5000 0.0826 0.7500; neighbours 6 V at 2.34–2.56 Å
Volume 92.2 Å³ per formula unit, formation energy -593 kJ/mol

Mg2Ir3
Space group C2/m (No. 12), 50 atoms in the conventional cell
The page goes on here.

Looking at debt settlement, your credit score will not even be a consideration. You are able to enroll in any debt relief or debt settlement company regardless of your credit score. In addition, they will not demand that your income be at a certain level. However, in order for you to get out of debt, they will examine your current income situation and give you an idea of how much money you will need to save each month in order to have the company negotiate your debts. Typically, you will need to save 50% of your total debt over a 2-4 year period. For example, if you have $30,000 in credit card debt, you would need to save approximately 50% of this amount or $15,000 over the next 2-4 years. This would require you to save around $300 - $600 per month.

Unrelated to the text above, calculated results:
+++
# Relaxed crystal structures (calculated, machine-learned potential, ±1.2 kcal/mol per atom)

NbFe
Space group R-3m (No. 166), 78 atoms in the conventional cell
Cell: a = 4.918 Å, c = 53.806 Å
Nb ×6 at 0.3333 0.6667 0.4921
Nb ×6 at 0.6667 0.3333 0.6589
Nb ×6 at 0.3333 0.6667 0.4401
Nb ×6 at 0.6667 0.3333 0.6080
Nb ×6 at 0.0000 0.0000 0.4156
Nb ×6 at 0.3333 0.6667 0.5844
Nb ×3 at 0.0000 0.0000 0.5000
Fe ×18 at 0.3324 0.1662 0.3703
Fe ×18 at 0.6599 0.8299 0.5393
Fe ×3 at 0.3333 0.6667 0.6667
Volume 28.9 Å³ per formula unit, formation energy -5 kcal/mol

---

V3H2O8
Space group P2_1/c (No. 14), 52 atoms in the conventional cell
Cell: a = 3.645 Å, b = 9.153 Å, c = 16.555 Å, β = 90.01 °
V ×4 at 0.7500 0.1226 0.4546
V ×4 at 0.7500 0.0698 0.6522
V ×4 at 0.7501 0.0896 0.0531
H ×4 at 0.4614 0.3244 0.7667
H ×4 at 0.9620 0.8261 0.7345
O ×4 at 0.7500 0.9274 0.5389
O ×4 at 0.7499 0.2755 0.4087
O ×4 at 0.7500 0.9770 0.3669
O ×4 at 0.7501 0.2120 0.5623
O ×4 at 0.7499 0.1902 0.7229
O ×4 at 0.7499 0.8814 0.7165
O ×4 at 0.7499 0.9223 0.9792
O ×4 at 0.7502 0.0334 0.1430
Volume 138.1 Å³ per formula unit, formation energy -627 kcal/mol

---

Nd5S8
Space group Imm2 (No. 44), 26 atoms in the conventional cell
Cell: a = 8.248 Å, b = 9.200 Å, c = 9.891 Å
Nd ×4 at 0.0000 0.7723 0.6340
Nd ×4 at 0.7608 0.5000 0.8629
Nd ×2 at 0.5000 0.0000 0.8168
S ×4 at 0.5000 0.7009 0.8509
S ×4 at 0.7746 0.0000 0.6469
S ×4 at 0.0000 0.2969 0.8952
S ×4 at 0.1736 0.5000 0.5777
Volume 375.3 Å³ per formula unit, formation energy -619 kcal/mol

---

K3ZrHSO5F5
Space group Cmc2_1 (No. 36), 128 atoms in the conventional cell
Cell: a = 7.667 Å, b = 18.566 Å, c = 13.004 Å
K ×8 at 0.7490 0.0767 0.7127
K ×4 at 0.5000 0.4100 0.4971
K ×8 at 0.7595 0.2221 0.2116
K ×4 at 0.0000 0.4256 0.9295
Zr ×4 at 0.0000 0.1536 0.5065
Zr ×4 at 0.0000 0.3403 0.4153
H ×8 at 0.5974 0.2391 0.5358
S ×4 at 0.0000 0.0700 0.3169
S ×4 at 0.0000 0.4221 0.6094
O ×8 at 0.8479 0.0970 0.3784
O ×4 at 0.0000 0.0084 0.8145
O ×4 at 0.0000 0.1015 0.2147
O ×8 at 0.8481 0.3964 0.5471
O ×4 at 0.5000 0.0006 0.6154
O ×4 at 0.0000 0.3892 0.7111
O ×4 at 0.0000 0.2302 0.0541
O ×4 at 0.0000 0.2818 0.8616
F ×4 at 0.0000 0.2250 0.3764
F ×4 at 0.0000 0.2684 0.5439
F ×4 at 0.0000 0.1668 0.6652
F ×4 at 0.0000 0.0520 0.5601
F ×4 at 0.0000 0.3298 0.2546
F ×4 at 0.0000 0.4431 0.3640
F ×8 at 0.7587 0.3338 0.0376
F ×8 at 0.7543 0.1726 0.8819
Volume 231.4 Å³ per formula unit, formation energy -967 kcal/mol

---

AlZrN2
Space group P4/mmm (No. 123), 4 atoms in the conventional cell
Cell: a = 3.099 Å, c = 4.427 Å
Zr ×1 at 0.5000 0.5000 0.0000
Al ×1 at 0.0000 0.0000 0.5000
N ×1 at 0.5000 0.5000 0.5000
N ×1 at 0.0000 0.0000 0.0000
Volume 42.5 Å³ per formula unit, formation energy -115 kcal/mol

---

Cu7Mn11O24
Space group P-1 (No. 2), 42 atoms in the conventional cell
Cell: a = 5.941 Å, b = 8.169 Å, c = 10.070 Å, α = 113.77 °, β = 105.35 °, γ = 90.26 °
Mn ×2 at 0.1826 0.1694 0.3382
Mn ×1 at 0.0000 0.0000 0.0000
Mn ×1 at 0.5000 0.5000 0.5000
Mn ×2 at 0.6533 0.6663 0.3335
Mn ×1 at 0.5000 0.5000 0.0000
Mn ×2 at 0.6630 0.1629 0.8276
Mn ×2 at 0.1629 0.1646 0.8285
Cu ×2 at 0.9247 0.5436 0.8310
Cu ×2 at 0.5965 0.2082 0.1672
Cu ×1 at 0.0000 0.5000 0.5000
Cu ×2 at 0.2365 0.8691 0.5024
O ×2 at 0.4869 0.7421 0.0158
O ×2 at 0.0213 0.7741 0.0267
O ×2 at 0.8819 0.0781 0.1778
O ×2 at 0.3277 0.0736 0.1776
O ×2 at 0.0523 0.2577 0.5064
O ×2 at 0.4803 0.2628 0.4973
O ×2 at 0.3620 0.5577 0.6600
O ×2 at 0.1898 0.4125 0.3559
O ×2 at 0.3524 0.6107 0.1846
+++

Transitioning back to debt consolidation, let's look at a similar example of a person having $30,000 in credit card debt. Let's say you have 8 credit card accounts that total $30,000 and you would like to obtain one large loan with one bank for the total amount. Say you are approved and the bank issues you one large $30,000 loan and they pay off your credit cards (they are not going to give you the money. Rather, they will send the money directly to each credit card company). Now, you have 8 credit cards all with zero balances and one large loan to pay each month. If your new large loan has an interest rate of 10% (which is the going rate), it will take you 65 months (5 years and 5 months) of paying the minimum amount each month ($600 or 2% of the loan amount) in order to pay off the loan. When all is said in done, you will have paid a total of $39,000 to pay off the loan. And do you think you will have the discipline NOT to use any of your credit cards?

What is the cost of entering debt settlement? Let's take a look so you can compare. If you enter 8 credit card accounts totaling $30,000 into a debt settlement program, you can stop your minimum monthly payments and begin to save money each month in order to resolve or negotiate a lower amount on each credit card account. A good conservative estimate is to take 50% of your debt or $15,000. Then say you are able to save $400 per month. After one year, you will have $4,800 ($400 x 12 months) and the company can begin to negotiate settlements for you potentially resolving 2-3 of your accounts. In year two, suppose you continue to save $400 per month and the company is able to resolve more of your debt and another 2-3 accounts. In year three, you now have 2 accounts left to resolve and you continue to save $400 per month and by the end of the third year, the company was able to resolve these last two accounts. Now you are totally out of credit card debt and you paid around $15,000 to do so.

Obviously, there are some other details to think about (like your credit score, your savings discipline & ability, will your income stay the same, what is the fee for a debt settlement service, etc), but these details are fairly small. The major consideration for you to evaluate are the numbers in our example from above. A debt consolidation loan would cost you $39,000 and a debt settlement program would cost you $15,000 plus their fee. A debt consolidation loan would take you 5 years and 5 months to pay off where a debt settlement program would take you 3 years to complete. The savings & time frame are both life changers and something that you should seriously consider.

=====
Relaxed crystal structures (calculated, from a machine-learned potential, ±0.7 kcal/mol per atom)

Na3PrV2O8
Space group C2/c (No. 15), 168 atoms in the conventional cell
Cell: a = 29.221 Å, b = 5.550 Å, c = 14.074 Å, β = 91.02 °
Na ×8 at 0.8446 0.0107 0.2387; neighbours 7 O at 2.25–3.02 Å
Na ×8 at 0.7203 0.0298 0.3231; neighbours 6 O at 2.31–2.93 Å
Na ×8 at 0.9471 0.9445 0.5801; neighbours 6 O at 2.32–2.98 Å
Na ×8 at 0.6207 0.0173 0.6478; neighbours 6 O at 2.27–2.83 Å
Na ×4 at 0.0000 0.5000 0.5000; neighbours 6 O at 2.37–2.53 Å
Pr ×8 at 0.6763 0.4491 0.0138; neighbours 8 O at 2.33–2.85 Å
Pr ×4 at 0.0000 0.6025 0.2500; neighbours 8 O at 2.37–2.85 Å
V ×8 at 0.7719 0.4858 0.3963; neighbours 4 O at 1.69–1.72 Å
V ×8 at 0.6115 0.0371 0.3966; neighbours 4 O at 1.69–1.73 Å
V ×8 at 0.9426 0.0458 0.3485; neighbours 4 O at 1.70–1.73 Å
O ×8 at 0.6264 0.8770 0.4968; neighbours 1 V at 1.72 Å, 2 Na at 2.27–2.98 Å, 1 Pr at 2.33 Å
O ×8 at 0.7034 0.2809 0.6352; neighbours 1 V at 1.71 Å, 1 Pr at 2.40 Å, 3 Na at 2.53–2.83 Å
O ×8 at 0.0531 0.9297 0.2630; neighbours 1 V at 1.70 Å, 2 Na at 2.32–3.02 Å, 1 Pr at 2.39 Å
O ×8 at 0.6424 0.9283 0.3055; neighbours 1 V at 1.69 Å, 3 Na at 2.32–2.43 Å
O ×8 at 0.7261 0.9655 0.4848; neighbours 1 V at 1.69 Å, 1 Na at 2.31 Å, 2 Pr at 2.76–2.85 Å
O ×8 at 0.0228 0.1328 0.5835; neighbours 1 V at 1.70 Å, 3 Na at 2.44–2.52 Å, 1 Pr at 2.85 Å
O ×8 at 0.9460 0.4866 0.1239; neighbours 1 V at 1.72 Å, 2 Na at 2.37–2.47 Å, 1 Pr at 2.44 Å
O ×8 at 0.8862 0.0306 0.3800; neighbours 1 V at 1.71 Å, 2 Na at 2.32–2.55 Å, 1 Pr at 2.42 Å
O ×8 at 0.9585 0.3464 0.3524; neighbours 1 V at 1.73 Å, 1 Pr at 2.37 Å, 2 Na at 2.44–2.53 Å
O ×8 at 0.8764 0.1608 0.5861; neighbours 1 V at 1.73 Å, 1 Pr at 2.38 Å, 2 Na at 2.39–2.54 Å
O ×8 at 0.8006 0.7162 0.3427; neighbours 1 V at 1.71 Å, 1 Pr at 2.48 Å, 4 Na at 2.56–2.93 Å
O ×8 at 0.7850 0.0179 0.6359; neighbours 1 V at 1.72 Å, 2 Na at 2.25–2.58 Å, 1 Pr at 2.44 Å
Volume 190.2 Å³ per formula unit, formation energy -864 kcal/mol

NaPrV4O12
Space group P1 (No. 1), 18 atoms in the conventional cell
Cell: a = 5.235 Å, b = 5.236 Å, c = 7.735 Å, α = 89.00 °, β = 89.02 °, γ = 88.25 °
Na ×1 at 0.5052 0.4927 0.5006; neighbours 12 O at 2.36–3.04 Å
Pr ×1 at 0.9811 0.0197 0.0001; neighbours 12 O at 2.45–3.08 Å
V ×1 at 0.9801 0.4640 0.7145; neighbours 6 O at 1.66–2.37 Å
V ×1 at 0.0491 0.5067 0.2330; neighbours 6 O at 1.66–2.21 Å
V ×1 at 0.4931 0.9513 0.7671; neighbours 6 O at 1.66–2.21 Å
V ×1 at 0.5367 0.0194 0.2853; neighbours 6 O at 1.66–2.37 Å
O ×1 at 0.1975 0.2025 0.2462; neighbours 2 V at 1.75–2.02 Å, 1 Pr at 2.46 Å, 1 Na at 3.02 Å
O ×1 at 0.2151 0.2299 0.7541; neighbours 2 V at 1.74–2.03 Å, 1 Pr at 2.50 Å, 1 Na at 2.82 Å
O ×1 at 0.7971 0.8022 0.7556; neighbours 2 V at 1.75–2.02 Å, 1 Pr at 2.45 Å, 1 Na at 3.04 Å
O ×1 at 0.7708 0.7850 0.2438; neighbours 2 V at 1.74–2.03 Å, 1 Pr at 2.49 Å, 1 Na at 2.86 Å
O ×1 at 0.7264 0.2950 0.7849; neighbours 2 V at 1.70–2.21 Å, 1 Pr at 2.55 Å, 1 Na at 2.68 Å
O ×1 at 0.7049 0.2736 0.2150; neighbours 2 V at 1.70–2.21 Å, 1 Pr at 2.55 Å, 1 Na at 2.69 Å
O ×1 at 0.2897 0.7253 0.7210; neighbours 2 V at 1.66–2.15 Å, 1 Na at 2.36 Å, 1 Pr at 3.08 Å
O ×1 at 0.2754 0.7099 0.2792; neighbours 2 V at 1.66–2.15 Å, 1 Na at 2.36 Å, 1 Pr at 3.08 Å
O ×1 at 0.9554 0.4759 0.5006; neighbours 2 V at 1.66–2.12 Å, 2 Na at 2.36–2.88 Å
O ×1 at 0.0327 0.5353 0.0129; neighbours 2 V at 1.71–2.37 Å, 2 Pr at 2.54–2.72 Å
O ×1 at 0.5268 0.0423 0.4993; neighbours 2 V at 1.66–2.12 Å, 2 Na at 2.36–2.88 Å
=====

An important side issue of which you may want to be aware is that of your credit score. If your credit score is high, you will most likely be able to qualify for a consolidation loan and if you complete the payoff, your credit score is likely to go higher assuming you never use your credit cards. If your credit score is currently low (below 680) then you will most likely be denied if you apply for a debt consolidation loan. If you enroll into a debt settlement program, your credit score is very likely going to go down (at least 50-100 points) from where it is now. However, when you complete the program and get out of debt, there are proven strategies you can employ to raise your credit score often times much higher than the preferred bank score of 720 in order to qualify for other types of financing (car loans, credit cards, home mortgages, etc).